Starting at the line with "1.72–2.10", write out the rest of the lines further down.

~~~
Crystal structures (computed, machine-learned potential, ±1.2 kcal/mol per atom)

### CrN2
Space group P1 (No. 1), 54 atoms in the conventional cell
Cell: a = 6.510 Å, b = 10.213 Å, c = 11.130 Å, α = 103.01 °, β = 100.23 °, γ = 103.81 °
Cr ×1 at 0.1925 0.1622 0.4683; neighbours 5 N at 1.90–2.10 Å, 1 Cr at 2.58 Å
Cr ×1 at 0.8502 0.3989 0.8969; neighbours 4 N at 1.71–1.87 Å, 1 Cr at 2.50 Å
Cr ×1 at 0.7396 0.3601 0.1556; neighbours 5 N at 1.92–2.03 Å
Cr ×1 at 0.3369 0.9056 0.4759; neighbours 5 N at 1.87–2.26 Å, 1 Cr at 2.53 Å
Cr ×1 at 0.9807 0.8602 0.5656; neighbours 4 N at 1.73–1.92 Å
Cr ×1 at 0.2840 0.4699 0.1264; neighbours 5 N at 1.73–2.08 Å, 1 Cr at 2.59 Å
Cr ×1 at 0.4770 0.4194 0.9015; neighbours 5 N at 1.69–2.09 Å, 2 Cr at 2.50–2.55 Å
Cr ×1 at 0.7906 0.1535 0.3926; neighbours 5 N at 1.67–1.98 Å, 1 Cr at 2.58 Å
Cr ×1 at 0.1735 0.3145 0.6979; neighbours 5 N at 1.60–2.10 Å, 1 Cr at 2.55 Å
Cr ×1 at 0.6576 0.2175 0.6058; neighbours 4 N at 1.72–2.39 Å
Cr ×1 at 0.6560 0.6835 0.2532; neighbours 5 N at 1.65–2.48 Å
Cr ×1 at 0.0765 0.6577 0.1783; neighbours 5 N at 1.78–2.05 Å, 1 Cr at 2.59 Å
Cr ×1 at 0.6584 0.8792 0.7523; neighbours 4 N at 1.59–1.93 Å
Cr ×1 at 0.1919 0.2187 0.1532; neighbours 5 N at 1.68–2.07 Å, 1 Cr at 2.59 Å
Cr ×1 at 0.7004 0.6944 0.9861; neighbours 5 N at 1.64–2.05 Å
Cr ×1 at 0.3689 0.0259 0.3022; neighbours 5 N at 1.95–2.21 Å, 2 Cr at 2.53–2.54 Å
Cr ×1 at 0.9781 0.1210 0.8248; neighbours 5 N at 1.60–2.14 Å
Cr ×1 at 0.9748 0.8895 0.1894; neighbours 5 N at 1.75–2.07 Å, 2 Cr at 2.54–2.59 Å
N ×1 at 0.4222 0.2613 0.6187; neighbours 3 Cr at 1.72–2.10 Å
N ×1 at 0.3576 0.6231 0.2489; neighbours 3 Cr at 1.73–2.00 Å
N ×1 at 0.6605 0.7835 0.8835; neighbours 2 Cr at 1.64–1.93 Å
N ×1 at 0.5637 0.2487 0.3574; neighbours 2 N at 1.31 Å, 2 Cr at 1.98–2.21 Å
N ×1 at 0.6434 0.0306 0.8183; neighbours 2 Cr at 1.59–2.14 Å
N ×1 at 0.0560 0.1380 0.9733; neighbours 2 Cr at 1.60–1.94 Å
N ×1 at 0.9877 0.7359 0.0561; neighbours 3 Cr at 1.80–1.93 Å
N ×1 at 0.1520 0.0290 0.1573; neighbours 3 Cr at 1.75–1.96 Å
N ×1 at 0.1392 0.9995 0.5273; neighbours 3 Cr at 1.73–1.90 Å
N ×1 at 0.0624 0.4996 0.0235; neighbours 3 Cr at 1.71–2.05 Å
N ×1 at 0.4765 0.5455 0.0293; neighbours 4 Cr at 1.69–2.48 Å
N ×1 at 0.5819 0.0465 0.4668; neighbours 4 Cr at 1.91–2.03 Å
N ×1 at 0.2544 0.2431 0.8229; neighbours 3 Cr at 1.77–1.93 Å
N ×1 at 0.8860 0.2697 0.7600; neighbours 4 Cr at 1.87–2.09 Å
N ×1 at 0.6810 0.8054 0.1559; neighbours 3 Cr at 1.82–2.01 Å
N ×1 at 0.1849 0.8448 0.3015; neighbours 4 Cr at 1.89–1.97 Å
N ×1 at 0.2085 0.7886 0.5904; neighbours 1 N at 1.22 Å, 2 Cr at 1.81–2.08 Å
N ×1 at 0.6659 0.3200 0.9737; neighbours 3 Cr at 1.74–1.95 Å
N ×1 at 0.1961 0.8072 0.8713; neighbours 1 N at 1.10 Å
N ×1 at 0.9200 0.0498 0.3187; neighbours 3 Cr at 1.67–2.09 Å
N ×1 at 0.9222 0.9329 0.7169; neighbours 3 Cr at 1.81–1.93 Å
N ×1 at 0.0384 0.3293 0.1686; neighbours 3 Cr at 1.68–2.08 Å
N ×1 at 0.3045 0.9027 0.9431; neighbours 1 N at 1.10 Å
N ×1 at 0.7130 0.2794 0.2950; neighbours 1 N at 1.31 Å, 2 Cr at 1.93–1.96 Å
N ×1 at 0.3524 0.2324 0.3362; neighbours 1 N at 1.32 Å, 3 Cr at 2.07–2.10 Å
N ×1 at 0.7217 0.5209 0.8606; neighbours 3 Cr at 1.74–2.04 Å
N ×1 at 0.4260 0.3306 0.1379; neighbours 3 Cr at 1.73–1.96 Å
N ×1 at 0.3982 0.7905 0.6231; neighbours 1 N at 1.22 Å, 2 Cr at 1.89–2.26 Å
N ×1 at 0.9830 0.2536 0.5302; neighbours 4 Cr at 1.72–2.39 Å
N ×1 at 0.7902 0.5004 0.6022; neighbours 1 N at 1.10 Å
N ×1 at 0.8429 0.5620 0.2179; neighbours 3 Cr at 1.78–1.96 Å
~~~

N ×1 at 0.4222 0.2613 0.6187; neighbours 3 Cr at 1.72–2.10 Å
N ×1 at 0.3576 0.6231 0.2489; neighbours 3 Cr at 1.73–2.00 Å
N ×1 at 0.6605 0.7835 0.8835; neighbours 2 Cr at 1.64–1.93 Å
N ×1 at 0.5637 0.2487 0.3574; neighbours 2 N at 1.31 Å, 2 Cr at 1.98–2.21 Å
N ×1 at 0.6434 0.0306 0.8183; neighbours 2 Cr at 1.59–2.14 Å
N ×1 at 0.0560 0.1380 0.9733; neighbours 2 Cr at 1.60–1.94 Å
N ×1 at 0.9877 0.7359 0.0561; neighbours 3 Cr at 1.80–1.93 Å
N ×1 at 0.1520 0.0290 0.1573; neighbours 3 Cr at 1.75–1.96 Å
N ×1 at 0.1392 0.9995 0.5273; neighbours 3 Cr at 1.73–1.90 Å
N ×1 at 0.0624 0.4996 0.0235; neighbours 3 Cr at 1.71–2.05 Å
N ×1 at 0.4765 0.5455 0.0293; neighbours 4 Cr at 1.69–2.48 Å
N ×1 at 0.5819 0.0465 0.4668; neighbours 4 Cr at 1.91–2.03 Å
N ×1 at 0.2544 0.2431 0.8229; neighbours 3 Cr at 1.77–1.93 Å
N ×1 at 0.8860 0.2697 0.7600; neighbours 4 Cr at 1.87–2.09 Å
N ×1 at 0.6810 0.8054 0.1559; neighbours 3 Cr at 1.82–2.01 Å
N ×1 at 0.1849 0.8448 0.3015; neighbours 4 Cr at 1.89–1.97 Å
N ×1 at 0.2085 0.7886 0.5904; neighbours 1 N at 1.22 Å, 2 Cr at 1.81–2.08 Å
N ×1 at 0.6659 0.3200 0.9737; neighbours 3 Cr at 1.74–1.95 Å
N ×1 at 0.1961 0.8072 0.8713; neighbours 1 N at 1.10 Å
N ×1 at 0.9200 0.0498 0.3187; neighbours 3 Cr at 1.67–2.09 Å
N ×1 at 0.9222 0.9329 0.7169; neighbours 3 Cr at 1.81–1.93 Å
N ×1 at 0.0384 0.3293 0.1686; neighbours 3 Cr at 1.68–2.08 Å
N ×1 at 0.3045 0.9027 0.9431; neighbours 1 N at 1.10 Å
N ×1 at 0.7130 0.2794 0.2950; neighbours 1 N at 1.31 Å, 2 Cr at 1.93–1.96 Å
N ×1 at 0.3524 0.2324 0.3362; neighbours 1 N at 1.32 Å, 3 Cr at 2.07–2.10 Å
N ×1 at 0.7217 0.5209 0.8606; neighbours 3 Cr at 1.74–2.04 Å
N ×1 at 0.4260 0.3306 0.1379; neighbours 3 Cr at 1.73–1.96 Å
N ×1 at 0.3982 0.7905 0.6231; neighbours 1 N at 1.22 Å, 2 Cr at 1.89–2.26 Å
N ×1 at 0.9830 0.2536 0.5302; neighbours 4 Cr at 1.72–2.39 Å
N ×1 at 0.7902 0.5004 0.6022; neighbours 1 N at 1.10 Å
N ×1 at 0.8429 0.5620 0.2179; neighbours 3 Cr at 1.78–1.96 Å